My sister Teri and I had the pleasure of teaching the interns from Columbia Foursquare Church in Richland, about Treasure Hunting (supernatural evangelism). The bold and underlined portions of the following text are just a few of the clues we used to find the people we prayed for.
After about an hour of teaching, testimonies, and a prayer of impartation, we got our clues (words of knowledge) and headed for the mall. We all met up at the Barnes and Noble coffee shop and the two teams left from there. Sarah, Catlin, and Jordon were on my team. Brandon and Rebecca went with Teri.
~~~
Electron affinities of radicals, computed (isolated molecules, 298.15 K, machine-learned potential, ±0.5 kcal/mol)

| radical | anion | electron affinity (kcal/mol) |
| --- | --- | --- |
| CN(C)c1nccc(C[O])n1 | CN(C)c1nccc(C[O-])n1 | 52.8 |
~~~
What happened over the next 45 minutes or so was awesome. Before my team even got out of the bookstore we had prayed for 2 people. The blond lady at the table next to us had all her back pain leave as Sarah and Caitlin prayed for her. I then got to pray for a young Muslim man because he had red shoe laces. He jokingly asked for a million dollars when I asked what I could pray for. His attitude changed as I released the goodness of God over him and his life.
We next found a lady with red shoes, black/streaked hair with a red belt working at a cosmetic stand. She asked, “How did you know I needed prayer”. Her marriage had fallen apart a few days earlier and she had young children. She suffered from headaches, usually triggered because of neck pain. Her neck was hurting at the time so Sarah and Caitlin laid their hands on her and she also was healed. I asked her if she had ever invited Jesus into her life. She had not but said “yes” when I asked her if she would like to. We did not get lead her in a salvation prayer as she had to get back to work. I did get to leave her some contact info.
The family we prayed for next just blew me away. I spotted a young girl with with a butterfly and the colors blue/yellow on her shirt. After flagging down the rest of my team we had to chase down this family and caught up with them not far from the clock tower. It was a family of 6 people. The two sons were wearing red shirts. The father’s name started with a B, another one of our clues. What happened next was awesome. One of our clues was joint pain. The dad had a rotator cuff injury to his right shoulder and was in constant pain. He could not raise his arm or even move it enough to pull his seatbelt over, in his car. Jordon laid his hand on the man’s shoulder and after two quick prayers, all the pain left and he had full mobility of movement. Yeah God!!!
-- numbers from a calculation --
Conformers, calculated (isolated molecules, atoms numbered as in the SMILES, hydrogens last, ±0.4 kJ/mol):

**CC#CN[C@@H](CF)C(=O)O**

conformer: shape | ΔE (kJ/mol)
- 1: C3-N4-C5-C6 54°; N4-C5-C6-F7 66°; N4-C5-C8-O9 -13°; C5-C8-O10-H18 177° | 0.00
- 2: C3-N4-C5-C6 163°; N4-C5-C6-F7 63°; N4-C5-C8-O9 -12°; C5-C8-O10-H18 178° | 1.32
- 3: C3-N4-C5-C6 161°; N4-C5-C6-F7 -59°; N4-C5-C8-O9 167°; C5-C8-O10-H18 4°; hydrogen bond O10-H···N4 2.02 Å | 3.79
- 4: C3-N4-C5-C6 62°; N4-C5-C6-F7 63°; N4-C5-C8-O9 165°; C5-C8-O10-H18 -177° | 4.42
- 5: C3-N4-C5-C6 82°; N4-C5-C6-F7 -163°; N4-C5-C8-O9 8°; C5-C8-O10-H18 -179° | 5.51

**CC(C)(C)CNC(=O)[C@@H](N)C1CC1**

- 1: C1-C2-C5-N6 -61°; C2-C5-N6-C7 100°; C5-N6-C7-O8 3°; N6-C7-C9-N10 -25°; C7-C9-N10-H27 -77° | 0.00
- 2: C1-C2-C5-N6 -62°; C2-C5-N6-C7 102°; C5-N6-C7-O8 -5°; N6-C7-C9-N10 -21°; C7-C9-N10-H27 -86°; hydrogen bond N6-H···N10 2.14 Å | 4.51
- 3: C1-C2-C5-N6 -179°; C2-C5-N6-C7 103°; C5-N6-C7-O8 0°; N6-C7-C9-N10 12°; C7-C9-N10-H27 -157°; hydrogen bond N6-H···N10 2.13 Å | 6.96
- 4: C1-C2-C5-N6 -180°; C2-C5-N6-C7 104°; C5-N6-C7-O8 -1°; N6-C7-C9-N10 19°; C7-C9-N10-H27 79° | 7.18
- 5: C1-C2-C5-N6 61°; C2-C5-N6-C7 -100°; C5-N6-C7-O8 0°; N6-C7-C9-N10 19°; C7-C9-N10-H27 79° | 7.25
-- end --
The family’s grandmother was also in need of prayer. She was in a wheelchair and was suffering from severe pain in her wrists and back due to arthritis. She had already suffered through a battle of colon cancer and looked in pretty bad shape. Sarah laid her hands on both wrists and gentle prayed over this lady. After a short time of prayer we had her check out her wrists and the pain was gone in the right wrist. After another prayer the pain also left the left one as well. Then the lady said, “I want out of this wheelchair”! She got up and after one more short prayer the pain left her back as well. Her family was blown away as they watched their grandma do things they knew she could not do. OMG!!!!
I don’t have details about all the people Teri’s team prayed for other than they found a lady with level 7 back pain. Rebecca laid her hands on her back and the pain went to a zero!!!!
Not a bad first Treasure Hunt for the CFC interns. Five people healed and one possible salvation in about 45 minutes.